Comments on: The free individual vs. the Deep State Thu, 30 Jun 2016 15:55:08 +0000 hourly 1 By: binra Thu, 30 Jun 2016 15:55:08 +0000 The sacrifice of true individuality for the promise of power and protection as a segregated and separated sense of self is the very thing such self-denial ‘does’ by threatening withdrawal of allegiance from it’s dictate with pain and loss.
The reversal is also noteworthy in the accusation of the hidden sins in oneself being vociferously asserted as the evil in the other.
The recognition of the false as false is its invalidation as YOU – and this dropping away of the false is synchronous to the rising awareness of You as an indivisibility – not as concept. Not as concept of individuality.
Do not be negatively defined within concept. As the expression or embodiment of true individuality you will be identified within a living movement of relational communication – and this applies no less to your inner receptive as to your outer expressive. Concept… carpets, curtains and blinds – while identified within.
The Thin King seeks to control and limit imagination within a sense of exclusive identity. This is maintained by identifying ‘against’. And sets of polarized tweedledee-dums ‘self-reinforce’ each other to exclude any other perspective.

By: binra Thu, 30 Jun 2016 15:03:35 +0000 I just wrote this into an comment but its bang on the nail for this and so here it is:

Thoughts on individuality:
A false and corrupted idea of the individual became the basis for a false reactive version of the collective. If we realized that the accepted currency of idea is the definitional template by which we interpret, perceive and respond to everything, we would also see how powerfully this generates our sense of identity and associated protection, and be vigilant against false currency. Divide and rule is a middleman who seeks to interject between so as to own or control the flow of information, energy, or sustenance. Driving the moneylenders out of the Temple was not inciting rebellion – so much as awakening inner responsibility. People didn’t get it then or now – because thought is working from a divided individuality (oxymoron) seeking validation and protection for identity defined over and against others.

Pasted in at this point: a table of results
+++
**Bond strengths, calculated (gas phase, 298.15 K, some bonds left out, ±0.5 kcal/mol)**

CC(=O)CC(=O)c1cccc(OC(C)=O)c1:

| bond | radicals formed | bond dissociation enthalpy (kcal/mol) |
| --- | --- | --- |
| C-C | C[C]=O (acetyl radical) + [CH2]C(=O)c1cccc(OC(C)=O)c1 | 77.6 |
| C-O | CC(=O)CC(=O)c1cccc([O])c1 + C[C]=O (acetyl radical) | 77.9 |
| C-C | [CH2]C(C)=O + CC(=O)Oc1cccc([C]=O)c1 | 78.6 |
| C-C | [CH3] (methyl radical) + CC(=O)Oc1cccc(C(=O)C[C]=O)c1 | 86.0 |
| C-H | CC(=O)[CH]C(=O)c1cccc(OC(C)=O)c1 + [H] (hydrogen atom) | 92.6 |
| C-C | CC(=O)CC(=O)c1cccc(O[C]=O)c1 + [CH3] (methyl radical) | 93.9 |
| C-H | [CH2]C(=O)CC(=O)c1cccc(OC(C)=O)c1 + [H] (hydrogen atom) | 96.1 |
| C-H | [CH2]C(=O)Oc1cccc(C(=O)CC(C)=O)c1 + [H] (hydrogen atom) | 98.9 |
| C-C | CC(=O)C[C]=O + CC(=O)Oc1c[c]ccc1 | 99.4 |
| C-O | CC(=O)CC(=O)c1c[c]ccc1 + CC([O])=O | 100.2 |
| C-H | CC(=O)CC(=O)c1c[c]cc(OC(C)=O)c1 + [H] (hydrogen atom) | 113.1 |
| C-H | CC(=O)CC(=O)c1[c]c(OC(C)=O)ccc1 + [H] (hydrogen atom) | 113.2 |
| C-H | CC(=O)CC(=O)c1[c]ccc(OC(C)=O)c1 + [H] (hydrogen atom) | 113.8 |
| C-H | CC(=O)CC(=O)c1cc[c]c(OC(C)=O)c1 + [H] (hydrogen atom) | 114.1 |

CC(=O)NCOC(=O)NC[N+](=O)[O-]:

| bond | radicals formed | bond dissociation enthalpy (kcal/mol) |
| --- | --- | --- |
| C-N | [CH2]NC(=O)OCNC(C)=O + O=[N+][O-] | 56.0 |
| C-C | [CH3] (methyl radical) + O=[C]NCOC(=O)NC[N+](=O)[O-] | 89.8 |
| C-O | [CH2]NC(C)=O + [O]C(=O)NC[N+](=O)[O-] | 90.1 |
| C-H | CC(=O)NCOC(=O)N[CH][N+](=O)[O-] + [H] (hydrogen atom) | 91.8 |
| C-H | [CH2]C(=O)NCOC(=O)NC[N+](=O)[O-] + [H] (hydrogen atom) | 98.4 |
| C-N | CC(=O)NCOC([NH])=O + [CH2][N+](=O)[O-] | 98.5 |
| C-N | C[C]=O (acetyl radical) + [NH]COC(=O)NC[N+](=O)[O-] | 99.1 |
| C-N | CC([NH])=O + [CH2]OC(=O)NC[N+](=O)[O-] | 100.3 |
| C-H | CC(=O)N[CH]OC(=O)NC[N+](=O)[O-] + [H] (hydrogen atom) | 101.0 |
| C-N | CC(=O)NCO[C]=O + [NH]C[N+](=O)[O-] | 102.6 |
| C-O | CC(=O)NC[O] + O=[C]NC[N+](=O)[O-] | 104.0 |
| N-H | CC(=O)[N]COC(=O)NC[N+](=O)[O-] + [H] (hydrogen atom) | 111.1 |
| N-H | CC(=O)NCOC(=O)[N]C[N+](=O)[O-] + [H] (hydrogen atom) | 111.8 |

CSc1cccnc1C(C)C:

| bond | radicals formed | bond dissociation enthalpy (kcal/mol) |
| --- | --- | --- |
| C-S | [CH3] (methyl radical) + CC(C)c1ncccc1[S] | 66.9 |
| C-S | C[S] + CC(C)c1[c]cccn1 | 85.0 |
| C-H | CSc1cccnc1[C](C)C + [H] (hydrogen atom) | 89.8 |
| C-H | [CH2]Sc1cccnc1C(C)C + [H] (hydrogen atom) | 94.4 |
| C-C | CSc1[c]nccc1 + C[CH]C (isopropyl radical) | 95.8 |
| C-H | [CH2]C(C)c1ncccc1SC + [H] (hydrogen atom) | 102.5 |
| C-H | CSc1cc[c]nc1C(C)C + [H] (hydrogen atom) | 106.9 |
| C-H | CSc1[c]ccnc1C(C)C + [H] (hydrogen atom) | 110.1 |
| C-H | CSc1c[c]cnc1C(C)C + [H] (hydrogen atom) | 113.1 |

BrCC=Cc1cccc(C2CC2)c1:

| bond | radicals formed | bond dissociation enthalpy (kcal/mol) |
| --- | --- | --- |
| C-Br | [Br] (bromine atom) + [CH2]C=Cc1cccc(C2CC2)c1 | 53.0 |
| C-H | Br[CH]C=Cc1cccc(C2CC2)c1 + [H] (hydrogen atom) | 82.2 |
| C-H | BrCC=Cc1cccc([C]2CC2)c1 + [H] (hydrogen atom) | 97.6 |
| C-C | [CH2]Br + [CH]=Cc1cccc(C2CC2)c1 | 101.3 |
| C-H | BrCC=[C]c1cccc(C2CC2)c1 + [H] (hydrogen atom) | 104.5 |
| C-H | BrCC=Cc1cccc(C2[CH]C2)c1 + [H] (hydrogen atom) | 108.2 |
| C-H | BrC[C]=Cc1cccc(C2CC2)c1 + [H] (hydrogen atom) | 108.2 |
| C-H | BrCC=Cc1[c]c(C2CC2)ccc1 + [H] (hydrogen atom) | 111.6 |
| C-H | BrCC=Cc1c[c]cc(C2CC2)c1 + [H] (hydrogen atom) | 112.6 |
| C-H | BrCC=Cc1[c]ccc(C2CC2)c1 + [H] (hydrogen atom) | 112.6 |
| C-C | BrCC=Cc1c[c]ccc1 + [CH]1CC1 | 112.7 |
+++
Back to the article.

Those working the scam are aware of what they are doing, but those below are generally aligned with a righteous sense of fighting evil. As long as such division is invested in for pumping up our identity, the scam remains hidden and active upon our lives. Giving true witness is communicating as an extension of worth rather than as a coercive trick to claim ascendancy in ‘truth’ or win a conflict of wills so as to ‘validate’ oneself over another.

-- calculated results --
~~~
Acidities of CS(=O)(=O)CNC(=O)C(N)Br, calculated (gas phase, 298.15 K, from a machine-learned potential, ±0.5 kcal/mol)

ion formed	atom	deprotonation enthalpy (kcal/mol)
CS(=O)(=O)C[N-]C(=O)C(N)Br	N	331.8
CS(=O)(=O)[CH-]NC(=O)C(N)Br	C	355.6
[CH2-]S(=O)(=O)CNC(=O)C(N)Br	C	356.8

-----

Effects of one substituent (calculated, gas phase, 298.15 K, ±2 kJ/mol):

Bond dissociation enthalpy

| substituent | molecule | product | bond dissociation enthalpy (kJ/mol) |
| --- | --- | --- | --- |
| ethynyl | C#CCNC(=O)NCC(N)=O | C#C[CH2] + [NH]C(=O)NCC(N)=O | 325 |
| phenyl | NC(=O)CNC(=O)NCc1ccccc1 | [NH]C(=O)NCC(N)=O + [CH2]c1ccccc1 | 332 |
| cyano | N#CCNC(=O)NCC(N)=O | [CH2]C#N + [NH]C(=O)NCC(N)=O | 336 |
| methylthio | CSCNC(=O)NCC(N)=O | [CH2]SC + [NH]C(=O)NCC(N)=O | 355 |
| acetyl | CC(=O)CNC(=O)NCC(N)=O | [CH2]C(C)=O + [NH]C(=O)NCC(N)=O | 365 |
| carboxy | NC(=O)CNC(=O)NCC(=O)O | [NH]C(=O)NCC(N)=O + [CH2]C(=O)O | 366 |
| methoxycarbonyl | COC(=O)CNC(=O)NCC(N)=O | [CH2]C(=O)OC + [NH]C(=O)NCC(N)=O | 368 |
| amino | NCNC(=O)NCC(N)=O | [CH2]N + [NH]C(=O)NCC(N)=O | 370 |
| cyclopropyl | NC(=O)CNC(=O)NCC1CC1 | [NH]C(=O)NCC(N)=O + [CH2]C1CC1 | 373 |
| carbamoyl | NC(=O)CNC(=O)NCC(N)=O | [CH2]C(N)=O + [NH]C(=O)NCC(N)=O | 374 |
| H | CNC(=O)NCC(N)=O | [CH3] + [NH]C(=O)NCC(N)=O | 377 |
| acetamido | CC(=O)NCNC(=O)NCC(N)=O | [CH2]NC(C)=O + [NH]C(=O)NCC(N)=O | 378 |
| methyl | CCNC(=O)NCC(N)=O | [CH2]C + [NH]C(=O)NCC(N)=O | 380 |
| ethyl | CCCNC(=O)NCC(N)=O | [CH2]CC + [NH]C(=O)NCC(N)=O | 383 |
| bromo | NC(=O)CNC(=O)NCBr | [NH]C(=O)NCC(N)=O + [CH2]Br | 384 |
| methoxy | COCNC(=O)NCC(N)=O | [CH2]OC + [NH]C(=O)NCC(N)=O | 385 |
| tert-butyl | CC(C)(C)CNC(=O)NCC(N)=O | [CH2]C(C)(C)C + [NH]C(=O)NCC(N)=O | 389 |
| hydroxymethyl | NC(=O)CNC(=O)NCCO | [NH]C(=O)NCC(N)=O + [CH2]CO | 389 |
| hydroxy | NC(=O)CNC(=O)NCO | [NH]C(=O)NCC(N)=O + [CH2]O | 395 |
| fluoro | NC(=O)CNC(=O)NCF | [NH]C(=O)NCC(N)=O + [CH2]F | 406 |

Deprotonation enthalpy

| substituent | molecule | product | deprotonation enthalpy (kJ/mol) |
| --- | --- | --- | --- |
| cyano | COc1c[nH]c(C#N)n1 | COc1c[n-]c(C#N)n1 | 1376 |
| methylsulfonyl | COc1c[nH]c(S(C)(=O)=O)n1 | COc1c[n-]c(S(C)(=O)=O)n1 | 1389 |
| carboxy | COc1c[nH]c(C(=O)O)n1 | COc1c[n-]c(C(=O)O)n1 | 1396 |
| trifluoromethyl | COc1c[nH]c(C(F)(F)F)n1 | COc1c[n-]c(C(F)(F)F)n1 | 1398 |
| formyl | COc1c[nH]c(C=O)n1 | COc1c[n-]c(C=O)n1 | 1409 |
| acetoxy | COc1c[nH]c(OC(C)=O)n1 | COc1c[n-]c(OC(C)=O)n1 | 1416 |
| fluoro | COc1c[nH]c(F)n1 | COc1c[n-]c(F)n1 | 1421 |
| carbamoyl | COc1c[nH]c(C(N)=O)n1 | COc1c[n-]c(C(N)=O)n1 | 1432 |
| mercapto | COc1c[nH]c(S)n1 | COc1c[n-]c(S)n1 | 1432 |
| hydroxymethyl | COc1c[nH]c(CO)n1 | COc1c[n-]c(CO)n1 | 1433 |
| acetamido | COc1c[nH]c(NC(C)=O)n1 | COc1c[n-]c(NC(C)=O)n1 | 1433 |
| vinyl | C=Cc1nc(OC)c[nH]1 | C=Cc1nc(OC)c[n-]1 | 1438 |
| benzyl | COc1c[nH]c(Cc2ccccc2)n1 | COc1c[n-]c(Cc2ccccc2)n1 | 1449 |
| hydroxy | COc1c[nH]c(O)n1 | COc1c[n-]c(O)n1 | 1453 |
| aminomethyl | COc1c[nH]c(CN)n1 | COc1c[n-]c(CN)n1 | 1453 |
| dimethylamino | COc1c[nH]c(N(C)C)n1 | COc1c[n-]c(N(C)C)n1 | 1456 |
| cyclopropyl | COc1c[nH]c(C2CC2)n1 | COc1c[n-]c(C2CC2)n1 | 1456 |
| methoxy | COc1c[nH]c(OC)n1 | COc1c[n-]c(OC)n1 | 1457 |
| isopropyl | COc1c[nH]c(C(C)C)n1 | COc1c[n-]c(C(C)C)n1 | 1458 |
| amino | COc1c[nH]c(N)n1 | COc1c[n-]c(N)n1 | 1463 |

Oxime formation with NO

| substituent | molecule | product | reaction enthalpy (kJ/mol) |
| --- | --- | --- | --- |
~~~

Confusion of personality with individuality short-circuits true communication – for a persona is a mask over an inherently conflicted or defended and hidden sense of self and is not and can not be equal to the function of our individuality. This sense of powerlessness in struggle characterizes a breakdown of communication assigned to the symptoms without awareness of or possibility of addressing the cause.
